Knowing my penchant for hair color, a friend gave me a birthday gift bag that included Fat Foam, a fairly new product that she thought I might enjoy. I used it this weekend, and found it to be different enough from “standard” at-home dyes that I would share my thoughts about it with you.


The first noticable difference is the packaging. When I saw the shaker cup, I said, “This looks like those plastic Slim-Fast containers!” Apparently, the makers either anticipated this reaction or were responding to a tragic mistake, because there is a warning emblazoned on the tumbler that the contents are not edible (drinkable? consumable).

The full monty

You have to mix the color and the… well, I’m not a rocket scientist. Whatever it is that you mix the color with to make it reactive. I have a liberal arts degree; cut me some slack.

That part is typical. What WAS different, however, is that the color is in powder rather than liquid form.

After you mix the two elements, you tightly cap the cup and shake it. The instructions are very specific: You must shake the cup at least 12 inches vertically. Woe to the idiot who shakes only 10. One shudders to consider what the consequences might be.

De-lidding the container revealed a strawberry-shake-with-foam-looking concoction. It WAS foamy, not mousse-y. The application of the foam with gloved hands made precision difficult… for my clumsy fingers, impossible. I ended up with a layer of orange all over my forehead. Fortunately, it wiped off easily and did not stain my skin.

Powder color

The rest of the application was a lot easier and neater than with the squirt bottle applicators. I have longer hair and usually end up accidentally dripping or throwing dye on the walls, or the floor, or the pets. (True story: a dog I used to have wore a rather stunning beauty mark on her muzzle for nearly a year once after she had lain at my feet during a particularly careless coloring session.)

The only challenge I had was toward the end of the dye. The foam had stayed at the top, while the more liquid contents had settled. The stuff in the bottom of the cup had the consistency of fully-melted ice cream. In hindsight, half way through the process, it would have been a good idea to re-shake the cup. I don’t know if this would have done anything, but it would have been worth a try.

Now we get to what was my absolute favorite thing about this coloring system: The after-process. This dye comes with SHAMPOO as well as conditioner! This is an amazing break-through I am surprised no one else has come up with yet. You are not supposed to color clean hair, so I always dye my hair the day after I shampoo it… Then, you’re supposed to wait 24 hours before shampooing. For someone like me, with oily hair, this means that by the night after I color, my hair looks like it belongs on an 11-year-old boy who’s been at camp for a week and hasn’t had time to touch the showers. Ugh.

-- a table of results --
'''
Bond lengths and angles (calculated, gas phase, atoms numbered as in the SMILES, hydrogens last):

NC(=O)[C@@H](O)/C=C\C(=O)C(F)F:

| bond | length (Å) |
| --- | --- |
| N1-C2 | 1.341 |
| C2=O3 | 1.219 |
| C2-C4 | 1.539 |
| C4-O5 | 1.400 |
| C4-C6 | 1.503 |
| C6=C7 | 1.342 |
| C7-C8 | 1.463 |
| C8=O9 | 1.219 |
| C8-C10 | 1.528 |
| C10-F11 | 1.351 |
| C10-F12 | 1.355 |

| angle | value (degrees) |
| --- | --- |
| N1-C2-O3 | 125.0 |
| N1-C2-C4 | 115.9 |
| O3-C2-C4 | 119.0 |
| C2-C4-O5 | 108.3 |
| C2-C4-C6 | 110.5 |
| O5-C4-C6 | 109.0 |
| C4-C6-C7 | 128.4 |
| C6-C7-C8 | 124.2 |
| C7-C8-O9 | 125.8 |
| C7-C8-C10 | 116.2 |
| O9-C8-C10 | 118.0 |
| C8-C10-F11 | 109.8 |
| C8-C10-F12 | 108.5 |
| F11-C10-F12 | 107.6 |

NC(=O)[C@@H](O)/C=C/C(=O)C1CCC1:

| bond | length (Å) |
| --- | --- |
| N1-C2 | 1.347 |
| C2=O3 | 1.217 |
| C2-C4 | 1.537 |
| C4-O5 | 1.399 |
| C4-C6 | 1.497 |
| C6=C7 | 1.337 |
| C7-C8 | 1.483 |
| C8=O9 | 1.217 |
| C8-C10 | 1.504 |
| C10-C11 | 1.539 |
| C11-C12 | 1.544 |
| C12-C13 | 1.543 |
| C13-C10 | 1.557 |

| angle | value (degrees) |
| --- | --- |
| N1-C2-O3 | 124.0 |
| N1-C2-C4 | 116.3 |
| O3-C2-C4 | 119.6 |
| C2-C4-O5 | 108.4 |
| C2-C4-C6 | 111.6 |
| O5-C4-C6 | 110.2 |
| C4-C6-C7 | 123.6 |
| C6-C7-C8 | 124.4 |
| C7-C8-O9 | 119.3 |
| C7-C8-C10 | 118.8 |
| O9-C8-C10 | 121.8 |
| C8-C10-C11 | 117.9 |
| C8-C10-C13 | 116.5 |
| C11-C10-C13 | 88.3 |

NC(=O)[C@@H](O)/C=C/C(=O)[C@@H]1CO1:

| bond | length (Å) |
| --- | --- |
| N1-C2 | 1.347 |
| C2=O3 | 1.217 |
| C2-C4 | 1.537 |
| C4-O5 | 1.399 |
| C4-C6 | 1.496 |
| C6=C7 | 1.336 |
| C7-C8 | 1.485 |
| C8=O9 | 1.214 |
| C8-C10 | 1.496 |
| C10-C11 | 1.468 |
| C11-O12 | 1.422 |
| O12-C10 | 1.429 |

| angle | value (degrees) |
| --- | --- |
| N1-C2-O3 | 124.1 |
| N1-C2-C4 | 116.3 |
| O3-C2-C4 | 119.6 |
| C2-C4-O5 | 108.4 |
| C2-C4-C6 | 111.2 |
| O5-C4-C6 | 110.5 |
| C4-C6-C7 | 123.6 |
| C6-C7-C8 | 120.5 |
| C7-C8-O9 | 123.2 |
| C7-C8-C10 | 117.3 |
| O9-C8-C10 | 119.5 |
| C8-C10-C11 | 119.7 |
| C8-C10-O12 | 116.8 |
| C11-C10-O12 | 58.8 |

NC(=O)[C@@H](O)/C=C/C(=O)[C@H]1CO1:

| bond | length (Å) |
| --- | --- |
| N1-C2 | 1.349 |
| C2=O3 | 1.216 |
| C2-C4 | 1.537 |
| C4-O5 | 1.394 |
| C4-C6 | 1.500 |
| C6=C7 | 1.333 |
| C7-C8 | 1.482 |
| C8=O9 | 1.216 |
| C8-C10 | 1.496 |
| C10-C11 | 1.469 |
| C11-O12 | 1.421 |
| O12-C10 | 1.427 |

| angle | value (degrees) |
| --- | --- |
| N1-C2-O3 | 123.7 |
| N1-C2-C4 | 116.8 |
| O3-C2-C4 | 119.5 |
| C2-C4-O5 | 108.5 |
| C2-C4-C6 | 110.5 |
| O5-C4-C6 | 112.4 |
| C4-C6-C7 | 123.8 |
| C6-C7-C8 | 119.6 |
| C7-C8-O9 | 123.4 |
| C7-C8-C10 | 117.3 |
| O9-C8-C10 | 119.3 |
| C8-C10-C11 | 119.5 |
| C8-C10-O12 | 117.2 |
| C11-C10-O12 | 58.7 |

NC(=O)[C@@H](O)/C=C\C(=O)[C@@H]1CO1:

| bond | length (Å) |
| --- | --- |
| N1-C2 | 1.341 |
| C2=O3 | 1.220 |
| C2-C4 | 1.538 |
| C4-O5 | 1.401 |
| C4-C6 | 1.503 |
| C6=C7 | 1.342 |
| C7-C8 | 1.468 |
| C8=O9 | 1.224 |
| C8-C10 | 1.495 |
| C10-C11 | 1.470 |
| C11-O12 | 1.420 |
| O12-C10 | 1.424 |

| angle | value (degrees) |
| --- | --- |
| N1-C2-O3 | 125.0 |
| N1-C2-C4 | 115.8 |
| O3-C2-C4 | 119.1 |
| C2-C4-O5 | 108.2 |
| C2-C4-C6 | 110.7 |
| O5-C4-C6 | 109.0 |
| C4-C6-C7 | 128.7 |
| C6-C7-C8 | 124.4 |
| C7-C8-O9 | 124.2 |
| C7-C8-C10 | 117.6 |
| O9-C8-C10 | 118.2 |
| C8-C10-C11 | 119.6 |
| C8-C10-O12 | 117.6 |
| C11-C10-O12 | 58.8 |

NC(=O)[C@@H](O)/C=C/C(=O)CO:

| bond | length (Å) |
| --- | --- |
| N1-C2 | 1.347 |
| C2=O3 | 1.217 |
| C2-C4 | 1.537 |
| C4-O5 | 1.398 |
| C4-C6 | 1.497 |
| C6=C7 | 1.337 |
| C7-C8 | 1.474 |
'''
-- end --

COLOR-SAFE SHAMPOO, dye-makers of the world! Hear it! Pay attention! It’s the wave of the future!

The dye rinsed out easily enough. The actual color was even, soft, and attractive. I will let you know in a couple of weeks how it holds. I jacked up my hair a few months ago when I first bleached it before coloring it pink for the Harry Potter movie premier. It rejects color after a while, so that is the big test.

I know it says not to eat it, but it... looks... so... yummy!

To summarize:

Pros: Fairly easy application, no strong smell, SHAMPOO, even color.

Cons: Goopy at the end (might be fixable), could look like a snack to toddlers? When you have the lid off to apply product, nosy pets or earthquakes could prove a messy intrusion.

Recommend: Yes!

Grade: A- (for now; might change later based on colorfastness)